Platform Sutra Essay Preview: Platform Sutra Report this essay Kelly Ong 15308146 PHIL 406 Paper #1 The Platform Sutra The Platform Sutra of the Sixth Patriarch, attributed to Hui-neng, “is the doctrine of no-thought” (Yampolsky, 116). He taught three major concepts, that of unconsciousness, formlessness, and the non-abiding mind. Formlessness means to be in form.
Essay On Frost’S Good Friends
Unrelated to the piece above, a table of results:
=====
## Geometry, computed (isolated molecules, Å, at the energy minimum)

### CC(C)CC(O)(O)S, C5H12O2S

20
CC(C)CC(O)(O)S
H -0.3504 -1.9629 -0.4929
H -1.4611 -2.1081 0.8744
H 1.2608 0.4916 0.8004
H -1.6059 0.1655 -0.1520
C -0.5729 -1.5952 0.5052
H -1.4052 1.4238 1.9736
H 0.2031 1.7845 0.2280
H 2.5865 1.5365 -0.8853
H -2.1131 -0.1687 2.2514
H -0.4233 0.1253 2.6554
H 1.9062 -0.7868 -2.2824
H -0.9455 -0.2791 -2.3430
O 1.5730 -0.7025 -1.3832
C 0.4334 0.7246 0.1194
C -1.2104 0.3522 1.9338
H 0.2658 -1.8689 1.1476
C 0.9836 0.5579 -1.2900
S -0.2526 0.8315 -2.6143
C -0.7929 -0.0873 0.5336
O 1.9209 1.5662 -1.5797

Rotational constants (GHz): 2.457, 1.048, 1.021

### O/N=C(/CB(O)O)Cc1ccccc1, C9H12BNO3

26
O/N=C(/CB(O)O)Cc1ccccc1
H 3.2651 1.7843 -0.7760
H 0.2680 2.3070 0.3157
C 0.7920 -1.6698 -0.8064
H -3.6234 -0.1069 2.1732
H 0.9236 -1.0684 1.8100
B 1.0264 -1.9246 -2.3542
C -1.8439 2.3741 0.7088
O 0.3947 -3.0118 -2.8842
C -0.4111 0.5071 1.2611
C -2.9423 1.6967 1.2311
H 1.1549 -2.5471 -0.2594
C 1.3782 -0.4492 -0.1607
H 2.1805 -0.4330 -2.6218
H -1.9676 3.3633 0.2910
C -0.5872 1.7835 0.7227
H -3.9197 2.1573 1.2200
H -0.2863 -1.6651 -0.6162
O 1.7994 -1.1497 -3.1521
C 0.9577 -0.1333 1.2504
H 0.5909 -3.1036 -3.8192
H 1.6874 0.5235 1.7171
O 2.6575 1.3923 -0.1452
H -1.3884 -1.1558 2.1971
N 2.1842 0.2686 -0.8478
C -2.7754 0.4259 1.7664
C -1.5150 -0.1653 1.7788

Rotational constants (GHz): 1.019, 0.402, 0.340

### O/N=C(\CB(O)O)Cc1ccccc1, C9H12BNO3

26
O/N=C(\CB(O)O)Cc1ccccc1
H 0.8494 2.0265 0.4729
N -0.7903 0.2004 2.6898
H 0.5934 -2.1002 -3.6240
C -0.1043 -1.6581 -0.3371
B -1.2205 1.6478 -0.1992
H -1.1183 -2.6729 -1.9282
C 1.8186 -1.0167 -2.2350
C 0.0152 0.5607 1.7634
C 1.1264 -0.4034 1.4607
C 1.9643 -0.5866 -0.9197
O -1.8458 1.1492 2.8398
H -2.3216 0.7948 3.5941
H 2.5672 -0.7593 -2.9708
C -0.1112 1.7969 0.9302
C -0.2521 -2.0898 -1.6488
O -0.8749 1.9043 -1.4886
H 2.0838 0.1047 1.5888
H -2.6142 1.1809 1.0458
H -1.6238 1.7905 -2.0785
H -0.4022 2.6274 1.5776
H 2.8267 0.0040 -0.6379
C 0.7097 -1.7681 -2.6022
H -0.8591 -1.8974 0.4017
H 1.0763 -1.2278 2.1707
C 1.0077 -0.9036 0.0402
O -2.5003 1.2958 0.0945

Rotational constants (GHz): 1.092, 0.518, 0.445

### N[C@@H]1CNc2nnoc21, C4H6N4O

15
N[C@@H]1CNc2nnoc21
C 1.1009 0.6855 0.3157
N -2.0030 -0.1138 -0.2347
O 0.5776 1.4567 -1.6579
H -2.4210 0.3175 -1.0489
H -1.9555 0.5985 0.4848
N 1.8428 1.8125 0.1346
C 0.0037 -1.2387 0.7041
H 0.6635 -2.0424 0.3727
N 1.5954 2.2949 -1.0055
N 0.7977 -0.1683 1.3800
C -0.6627 -0.5940 -0.5477
C 0.3552 0.4839 -0.7856
H 1.6020 -0.5344 1.8680
H -0.7532 -1.6376 1.3732
H -0.7434 -1.3203 -1.3527

Rotational constants (GHz): 3.150, 1.651, 1.212

### CC/C=N/CC, C5H11N

17
CC/C=N/CC
H -0.8625 1.4742 -1.8986
C 1.4713 -0.1362 1.3958
H 1.3834 -2.0059 0.3221
H -1.5301 1.7701 -0.2885
C 2.1101 -1.2336 0.5640
H 2.9372 -1.6892 1.1055
H 2.4839 -0.8367 -0.3769
H -2.6960 -0.4448 -0.3892
H -0.1723 1.3465 1.2949
H -3.1680 0.5745 -1.7535
H 2.2084 0.6278 1.6597
H -2.0042 -0.7381 -1.9845
N -0.0648 0.2487 -0.4448
C -2.3374 0.0374 -1.2976
H 1.1124 -0.5326 2.3499
C 0.3241 0.5512 0.7227
C -1.1952 0.9870 -0.9811

Rotational constants (GHz): 8.987, 1.623, 1.500

### C=C[C@@H](Cl)C[C@H](Br)C=C, C7H10BrCl

19
C=C[C@@H](Cl)C[C@H](Br)C=C
H -0.9191 -1.2379 -0.2106
C -0.2382 -0.9415 -1.0040
H -2.4661 0.5534 -0.5292
H -0.7623 1.5989 1.8334
H -1.0296 0.3758 3.1949
C 1.2711 0.2694 0.5980
H 1.8495 -0.5336 -1.3098
H 0.7856 -1.0098 2.3135
H -0.1334 0.6344 -2.5252
C -0.4828 0.6691 2.3109
H 1.5298 -1.7512 -0.0811
=====
My Friends Many people walk and pass by you, but only friends that can leave footprints in your hearts. As a matter of fact, friends are ones of your closet people; we always share each other with laughter, sadness, emotions and many other things. To me, I have many good and closed friends. In my.
Friends Case Essay Preview: Friends Case Report this essay FRIENDS Everyone needs friends; they play a vital role in the lives of individuals. Different people have different attitudes, both good and bad and not everyone who we perceive as friends are what I would consider genuinely good friends. Therefore I have placed friends into three.
Quicksand Friendships Essay Preview: Quicksand Friendships Report this essay The Quicksand FriendshipAuthor: Wasif ArshadArsal walked on the tiled porch, kicking a stone that came in his way. His hands were deep in his pockets as he walked helplessly in a slouched position. Arsal’s hooded silhouette looked cold and grim, yet in despair. He looked at.
Secret Secret Secrets It is a nature of people to share their feelings and secrets with their so-called “friends”. Secrets are mostly situation that involves this one person who has to deal with the issues of his or her privacy when telling the secret and at the same time does not want third party to.
Honesty: Choice Or Lifestyle? Essay Preview: Honesty: Choice Or Lifestyle? Report this essay Living in the world these days is really hard because people are no longer honest with each other. Being dishonest always causes problems that can lead to someone getting offended. It seems that in everyday life there is something someone can always.
Welcome to Zhuozheng Garden Essay Preview: Welcome to Zhuozheng Garden Report this essay Good morning ,Ladies and gentlemen! Welcome to Jiangsu! We are leaving Nanjing Crown Plaza. First let me introduce my group members: Chen Dongli ,you can call her Jassica; then, this is Huwei ,her English name is Rata, then, another member are Zhang.
'''
Reaction enthalpies from bond strengths (computed, isolated molecules, 298.15 K, bond dissociation enthalpies in kJ/mol, machine-learned potential, ±2 kJ/mol)

Cc1ccc(C2=CC2C(=O)O)cc1 + Cl -> Cc1ccc(C2=CC2C(=O)O)cc1Cl + [H][H]
Broken: C-H in Cc1ccc(C2=CC2C(=O)O)cc1 472.0, Cl-H in Cl 431.1
Formed: C-Cl in Cc1ccc(C2=CC2C(=O)O)cc1Cl 407.4, H-H in [H][H] 435.4
ΔH = 903.1 - 842.8 = 60.3 kJ/mol
'''
Applied Buyer BehaviorEssay Preview: Applied Buyer BehaviorReport this essayTable of ContentsShopping LogMoved houses, and wanted to get new bedroom furnitureStarted looking in local advertisements (very disappointed with the selection offered)Looked online on Ebay (everything she was interested in was out of price range)Looked at Ashley Furniture (very discouraged because there was nothing she liked)Looked at.
The story starts with the death of their parents. Leaving the four children orphaned. They decide to run away instead of going to live with their mean grandfather. They are offered a job at the bakery. While staying the night at a bakery they hear the owners talking about sending Benny to an orphanage. They.
Next comes numbers from a calculation. The text continues afterwards.
# Enthalpies of homolysis, computed (isolated molecules, 298.15 K, some bonds left out, ±2 kJ/mol)

## CC(C)CNC(=O)CC(N)=O

bond	radicals formed	enthalpy of homolysis (kJ/mol)
C-C	methyl radical, [CH3] + C[CH]CNC(=O)CC(N)=O	373
C-C	isopropyl radical, C[CH]C + [CH2]NC(=O)CC(N)=O	344
C-N	[CH2]C(C)C + [NH]C(=O)CC(N)=O	416
C-N	CC(C)C[NH] + NC(=O)C[C]=O	418
C-C	CC(C)CN[C]=O + [CH2]C(N)=O	364
C-C	[CH2]C(=O)NCC(C)C + N[C]=O	361
C-N	CC(C)CNC(=O)C[C]=O + amino radical, [NH2]	424
C-H	[CH2]C(C)CNC(=O)CC(N)=O + hydrogen atom, [H]	426
C-H	C[C](C)CNC(=O)CC(N)=O + hydrogen atom, [H]	409
C-H	CC(C)[CH]NC(=O)CC(N)=O + hydrogen atom, [H]	392
N-H	CC(C)C[N]C(=O)CC(N)=O + hydrogen atom, [H]	456
C-H	CC(C)CNC(=O)[CH]C(N)=O + hydrogen atom, [H]	389
N-H	CC(C)CNC(=O)CC([NH])=O + hydrogen atom, [H]	478

## O=C(O)CCC(=NO)c1cccs1

bond	radicals formed	enthalpy of homolysis (kJ/mol)
C-O	O=[C]CCC(=NO)c1cccs1 + hydroxyl radical, [OH]	457
C-C	O=[C]O + [CH2]CC(=NO)c1cccs1	392
C-C	[CH2]C(=O)O + [CH2]C(=NO)c1cccs1	314
C-C	[CH2]CC(=O)O + ON=[C]c1cccs1	401
N-O	[N]=C(CCC(=O)O)c1cccs1 + hydroxyl radical, [OH]	265
C-C	O=C(O)CC[C]=NO + [c]1cccs1	487
O-H	[O]C(=O)CCC(=NO)c1cccs1 + hydrogen atom, [H]	460
C-H	O=C(O)[CH]CC(=NO)c1cccs1 + hydrogen atom, [H]	391
C-H	O=C(O)C[CH]C(=NO)c1cccs1 + hydrogen atom, [H]	376
O-H	[O]N=C(CCC(=O)O)c1cccs1 + hydrogen atom, [H]	352
C-H	O=C(O)CCC(=NO)c1[c]ccs1 + hydrogen atom, [H]	481
C-H	O=C(O)CCC(=NO)c1c[c]cs1 + hydrogen atom, [H]	484
C-H	O=C(O)CCC(=NO)c1cc[c]s1 + hydrogen atom, [H]	491

## C#CCC=NCC(F)(F)F

bond	radicals formed	enthalpy of homolysis (kJ/mol)
C-C	[C]#C + [CH2]C=NCC(F)(F)F	473
C-C	C#C[CH2] + [CH]=NCC(F)(F)F	332
C-N	C#CCC=[N] + [CH2]C(F)(F)F	321
C-C	C#CCC=N[CH2] + F[C](F)F	367
C-F	C#CCC=NC[C](F)F + fluorine atom, [F]	534
C-H	[C]#CCC=NCC(F)(F)F + hydrogen atom, [H]	559
C-H	C#C[CH]C=NCC(F)(F)F + hydrogen atom, [H]	347
C-H	C#CC[C]=NCC(F)(F)F + hydrogen atom, [H]	416
C-H	C#CCC=N[CH]C(F)(F)F + hydrogen atom, [H]	380

## NCc1ncccc1O

bond	radicals formed	enthalpy of homolysis (kJ/mol)
C-N	amino radical, [NH2] + [CH2]c1ncccc1O	334
C-C	[CH2]N + Oc1[c]nccc1	404
C-O	NCc1[c]cccn1 + hydroxyl radical, [OH]	488
N-H	[NH]Cc1ncccc1O + hydrogen atom, [H]	423
C-H	N[CH]c1ncccc1O + hydrogen atom, [H]	342
C-H	NCc1n[c]ccc1O + hydrogen atom, [H]	454
C-H	NCc1nc[c]cc1O + hydrogen atom, [H]	472
C-H	NCc1ncc[c]c1O + hydrogen atom, [H]	477
O-H	NCc1ncccc1[O] + hydrogen atom, [H]	386

## CSC(N)C(=O)OCF

bond	radicals formed	enthalpy of homolysis (kJ/mol)
C-S	methyl radical, [CH3] + NC([S])C(=O)OCF	317
C-S	C[S] + N[CH]C(=O)OCF	223
C-N	CS[CH]C(=O)OCF + amino radical, [NH2]	306
C-C	CS[CH]N + O=[C]OCF	349
C-O	CSC(N)[C]=O + [O]CF	397
C-F	[CH2]OC(=O)C(N)SC + fluorine atom, [F]	481
C-H	[CH2]SC(N)C(=O)OCF + hydrogen atom, [H]	397
C-H	CS[C](N)C(=O)OCF + hydrogen atom, [H]	331
N-H	CSC([NH])C(=O)OCF + hydrogen atom, [H]	426
C-H	CSC(N)C(=O)O[CH]F + hydrogen atom, [H]	427

## CCc1csc(C(C)=O)n1

bond	radicals formed	enthalpy of homolysis (kJ/mol)
C-C	methyl radical, [CH3] + [CH2]c1csc(C(C)=O)n1	332
C-C	ethyl radical, [CH2]C + CC(=O)c1n[c]cs1	444
C-C	CCc1cs[c]n1 + acetyl radical, C[C]=O	411
C-C	CCc1csc([C]=O)n1 + methyl radical, [CH3]	371
C-H	[CH2]Cc1csc(C(C)=O)n1 + hydrogen atom, [H]	427
C-H	C[CH]c1csc(C(C)=O)n1 + hydrogen atom, [H]	370
C-H	CCc1[c]sc(C(C)=O)n1 + hydrogen atom, [H]	494
C-H	[CH2]C(=O)c1nc(CC)cs1 + hydrogen atom, [H]	401

## CC(C=[N+]=[N-])CCF

bond	radicals formed	enthalpy of homolysis (kJ/mol)
C-C	methyl radical, [CH3] + [N-]=[N+]=C[CH]CCF	265
To Learn or Die? Essay Preview: To Learn or Die? Report this essay To Learn Or Die? This book shows us that, even in the face of hopelessness, there is indeed hope, and there is a need to move forward. There is nothing that can change what the outcome will be in the end. However,.